How Protein Helps with Weight Management

How Protein Helps with Weight Management


As an athlete, your weight is not the most important factor around your performance, but for some, managing your weight is vital in order to make sure you can compete.


Whether you are managing your weight because of a competition or because you are getting ready for a holiday, protein will play a massive role in ensuring that you can reach your goals.

-- simulation data --
## Geometry, calculated (isolated molecules, Å, at the energy minimum)

### C[C@H]1C[C@H]2CC[C@H](CO)NC[C@H]2CC[C@@H]1CN, C14H28N2O

Rotational constants (GHz): 1.157, 0.209, 0.189

45
C[C@H]1C[C@H]2CC[C@H](CO)NC[C@H]2CC[C@@H]1CN
H 0.517 2.131 -3.355
H -0.522 -0.572 -3.306
H -0.637 -2.065 3.729
H 0.803 1.178 0.559
H -0.545 2.304 3.076
C -1.196 1.556 -4.462
H -0.800 1.796 0.851
H -2.078 0.911 -4.340
H 1.769 -2.345 -0.417
C 0.694 -1.961 1.413
C 0.692 -0.895 2.512
H 0.118 1.181 4.254
C -1.739 0.688 -1.193
H -1.248 0.009 2.474
H 0.165 -0.790 4.611
H 2.174 -2.075 4.539
H -1.873 2.565 -2.241
H 0.150 0.538 -5.350
H -2.562 1.087 -0.594
N 1.271 -2.512 4.406
C -0.218 0.322 2.261
C -0.325 1.446 -3.223
H -2.196 -0.018 -1.893
N 0.235 0.097 -3.222
H -0.317 -2.361 1.283
H 1.412 -3.292 3.780
H -0.432 2.390 -1.279
H 1.844 -0.901 -2.342
C -0.810 -0.065 -0.228
C 0.144 1.469 3.206
C -0.214 0.874 0.830
H -1.462 -0.761 0.308
C 0.322 -1.553 3.852
C 0.254 -0.928 -0.920
C 1.028 -0.237 -2.044
H 2.050 -0.764 0.260
H 1.497 0.679 -1.673
H 1.722 -0.520 2.598
C 1.268 -1.507 0.071
H -0.275 -1.772 -1.384
H 1.301 -2.794 1.772
O -0.483 1.210 -5.630
H -1.550 2.580 -4.580
C -1.098 1.848 -1.954
H 1.150 1.831 2.983

### C[C@H]1C[C@H]2CC[C@H](COc3cc(C(F)F)ncn3)[C@H]21, C14H18F2N2O

Rotational constants (GHz): 1.033, 0.132, 0.129

37
C[C@H]1C[C@H]2CC[C@H](COc3cc(C(F)F)ncn3)[C@H]21
H 2.894 -1.916 1.727
O 0.117 1.058 -0.831
H 0.625 3.539 -1.373
N -1.676 1.253 -2.261
H -3.232 1.631 -3.551
H -1.742 -0.490 1.962
C -2.366 2.067 -3.071
C 0.210 -2.350 0.689
H -1.626 5.866 -3.174
H -0.248 -2.786 -0.200
H -1.332 -0.335 -0.335
H 0.225 -4.007 3.247
H 3.104 -2.954 0.316
H -0.179 -0.851 -1.565
C -0.642 -2.348 1.999
F 0.091 5.833 -2.155
N -2.110 3.334 -3.341
H -0.896 -0.761 3.480
C -1.025 3.840 -2.728
C 0.399 -0.190 1.801
C -0.236 3.119 -1.868
H -1.573 -2.909 1.957
H 1.649 -0.801 0.111
C 0.615 -0.889 0.450
H 3.298 -3.616 1.938
C -0.281 -0.309 -0.624
C -0.825 -0.890 2.400
H 1.113 -4.297 1.016
H 0.272 0.886 1.692
F -0.061 5.310 -4.267
H 1.269 -0.351 2.439
C -0.721 5.270 -3.083
C 2.716 -2.919 1.334
C 1.247 -3.279 1.382
H 1.044 -2.451 3.424
C 0.504 -3.093 2.726
C -0.622 1.786 -1.664
-- end --




The clearest reason protein is useful in managing your weight is because of its effect on appetite. We have already written a blog around this area, but to summarise, protein affects appetite through increasing satiety and decreasing hunger.


Satiety is increased when you eat protein because our stomach releases hormones called peptide YY (PYY) and cholecystokinin (CKK). These are responsible for communicating with the brain that we are full and therefore will curb our need to eat more.


You may notice that when you eat foods low in protein, you feel like you can eat more than you would be able to if you were eating a protein rich snack. This is because protein releases more PYY and CKK then other macronutrients.

Next comes simulation data. The piece continues afterwards.
'''
# Electron affinities of radicals (computed, isolated molecules, 298.15 K, ±0.5 kcal/mol)

radical	anion	electron affinity (kcal/mol)
Cc1ccc(C(C)[NH])cc1	Cc1ccc(C(C)[NH-])cc1	25.2

-----

Tautomeric equilibria (computed, gas phase, 298.15 K, from a machine-learned potential, ±2 kJ/mol):

| tautomer A | tautomer B | ΔH (A to B) (kJ/mol) | ΔG (A to B) (kJ/mol) |
| --- | --- | --- | --- |
| CSC1CCC(=O)C(NC(C)=O)C1 | CSC1CC=C(O)C(NC(C)=O)C1 | 46 | 46 |
| CSC1CCC(=O)C(NC(C)=O)C1 | C=C(O)NC1CC(SC)CC=C1O | 158 | 158 |
| CSC1CCC(=O)C(NC(C)=O)C1 | C=C(O)NC1=C(O)CCC(SC)C1 | 139 | 139 |
| CSC1CCC(=O)C(NC(C)=O)C1 | CSC1CC=C(O)C(N=C(C)O)C1 | 106 | 106 |
| CSC1CCC(=O)C(O)C1 | CSC1C=C(O)C(O)CC1 | 42 | 42 |
| CSC1CCC(=O)C(O)C1 | CSC1CC=C(O)C(O)C1 | 48 | 47 |
| CSC1CCC(=O)C(O)C1 | CSC1CCC(O)C(=O)C1 | -1 | -2 |
| CSC1CCC(=O)C(O)C1 | CSC1CCC(O)=C(O)C1 | 37 | 34 |

-----

Vibrations (computed, gas phase, harmonic):

C[Si](C)(C)OB(O)[C@@H]1CCOO1, C6H15BO4Si:

Harmonic vibrations (cm^-1): 37, 46, 71, 78, 105, 136, 146, 159, 164, 173, 200, 206, 215, 263, 288, 327, 352, 479, 549, 592, 631, 675, 681, 698, 701, 702, 726, 774, 778, 823, 840, 871, 873, 874, 902, 965, 987, 1026, 1050, 1090, 1107, 1226, 1244, 1261, 1286, 1292, 1296, 1299, 1340, 1369, 1407, 1437, 1454, 1462, 1463, 1466, 1472, 1482, 1501, 1522, 3028, 3029, 3031, 3041, 3048, 3070, 3104, 3110, 3113, 3116, 3117, 3132, 3133, 3137, 3852
Zero-point energy: 5.933 eV
Entropy at 298.15 K (vibrations below 60 cm^-1 counted as 60): 520.5 J/(mol K)
Rotational constants (GHz): 1.131, 0.591, 0.482

COC(=O)c1oc(C#CCl)nc1O, C7H4ClNO4:

Harmonic vibrations (cm^-1): 48, 56, 83, 121, 128, 154, 202, 252, 278, 297, 324, 343, 360, 430, 456, 494, 636, 675, 695, 732, 746, 785, 826, 896, 1000, 1030, 1146, 1186, 1203, 1242, 1272, 1326, 1436, 1475, 1498, 1507, 1525, 1573, 1654, 1726, 2295, 3072, 3156, 3191, 3631
Zero-point energy: 2.923 eV
Entropy at 298.15 K (vibrations below 60 cm^-1 counted as 60): 464.4 J/(mol K)
Rotational constants (GHz): 1.504, 0.284, 0.239

[SiH3]COCOC[C@@H]1CO1, C5H12O3Si:

Harmonic vibrations (cm^-1): 26, 45, 90, 112, 151, 171, 211, 241, 282, 364, 392, 526, 569, 600, 653, 782, 791, 869, 886, 938, 942, 952, 956, 960, 978, 1036, 1088, 1108, 1132, 1160, 1167, 1187, 1200, 1250, 1284, 1305, 1311, 1348, 1422, 1441, 1449, 1491, 1505, 1518, 1531, 2252, 2260, 2267, 2993, 3011, 3028, 3063, 3073, 3088, 3124, 3133, 3228
Zero-point energy: 4.584 eV
Entropy at 298.15 K (vibrations below 60 cm^-1 counted as 60): 432.6 J/(mol K)
Rotational constants (GHz): 2.035, 0.794, 0.638

O=C(CCO)c1cccc(CO)c1, C10H12O3:

Harmonic vibrations (cm^-1): 26, 38, 58, 115, 144, 167, 181, 252, 265, 301, 319, 404, 414, 440, 482, 502, 534, 572, 637, 683, 706, 741, 809, 854, 897, 934, 950, 960, 985, 1005, 1016, 1040, 1068, 1078, 1105, 1117, 1180, 1189, 1205, 1215, 1249, 1291, 1315, 1347, 1373, 1395, 1402, 1420, 1433, 1450, 1480, 1511, 1513, 1523, 1635, 1653, 1727, 3031, 3033, 3036, 3083, 3098, 3108, 3185, 3191, 3198, 3210, 3804, 3834
Zero-point energy: 5.586 eV
Entropy at 298.15 K (vibrations below 60 cm^-1 counted as 60): 467.1 J/(mol K)
Rotational constants (GHz): 1.946, 0.358, 0.314

C[C@@H]1C[C@@H](NC(=O)[C@@H]2CCC[C@H](Cl)C2)C[C@H]1COc1ccccc1, C20H28ClNO2:
'''
(end of the data)


Protein also has a role in ghrelin suppression. Ghrelin is the hormone in our body responsible for telling us we are hungry and is produced in the stomach. When our stomach is empty, ghrelin levels will increase which will signal to the brain that we need to eat more.


Protein helps slow down the digestion of food and will therefore keep food in our stomach for longer. This in turn will delay ghrelin release since we will not have an empty stomach for a longer period of time.


Muscle Retention


Protein is the most important macronutrient for making sure we are retaining our muscle mass. If we get enough protein, we can retain more muscle mass which will lead to more successful weight loss journeys compared to if we were losing higher amounts of muscle mass.


Protein is vital in this as our body will actively try to use muscle mass as a source of fuel when we are losing weight. If it is successful, we will lose the muscle that we have worked hard for in combination with fat. By having high amounts of protein, our body is able to prevent the use of muscle mass as energy and we will therefore largely only lose fat when losing weight.


This is important for both short-and-long term reasons.


Short term, more muscle retention means we can reach our body composition goals faster than if we were losing muscle during weight loss. This means less weight will be needed to

be lost to achieve the same results. This is important as weight loss is a difficult journey. Being able to reach our goals in a shorter period of time without an excessive energy deficit is very beneficial.


For weight loss, the protein recommendation for optimal muscle retention is 2-2.5g/kg of bodyweight


Balanced Diet


It is tempting to try to take the magic pill, whether that is carnivore, keto, atkins, or paleo. But the reality is that long term, having a restrictive diet is going to be incredibly difficult. The best way to maintain your weight is to learn to eat a healthy and balanced diet.


Protein plays an important role in a balanced diet. Having a source of protein in each meal as well as carbohydrates and fats will ensure we are giving our body everything it needs to perform at its best.